Ontario Car Ferry Company
Story courtesy of Don and Marilyn Macklin
In most respects, the Ontario Car Ferry Company was similar to the Lake Erie car ferry lines. Like them, the company was a joint enterprise of an American and a Canadian railroad, and was designed mainly to bring American coal into Ontario, principally for use in locomotives. Thus, the prosperity of the enterprise was tied to the fortunes of the coal industry in the same fashion as the Lake Erie lines. In addition, the OCFCo was characterized by the same heavy preponderance of northbound traffic that made the Lake Erie lines more or less “one-way” operations.
Southbound movements, largely of pulpwood, lumber, feldspar and syenite [corrected – see Footnote 2], built up a somewhat larger traffic than any of the Lake Erie routes enjoyed, but it amounted to only a small fraction of the northbound coal movement. The parallel with the Lake Erie lines ends with passenger traffic, for the OCFCo took advantage of a large population at its southern terminus to build up a considerable passenger volume in the summer months. In addition, the OCFCo was a Canadian firm, and registered its ships in Canada. They were, in fact, the only car ferries of the cross-lake type in Canadian registry on the Lakes.
The Ontario Car Ferry Company, Ltd., was established in 1905 by agreement of the Grand Trunk Railway and the Buffalo Rochester & Pittsburgh Railway. The two roads had a nice complementarity; the Grand Trunk received a great deal of coal at the Niagara frontier, and the BR&P was mainly a coal hauler, receiving some two-thirds of its traffic from the central Pennsylvania coal fields. The Grand Trunk sought a faster and cheaper route for coal from the United States, and the BR&P was interested in a further outlet for northbound coal. It was hoped that a car ferry would shorten the haul from the Pittsburgh area to Montreal by four to seven days.
Rochester was established immediately as the southern terminus, and after some deliberation Cobourg was chosen as the northern. The town had no natural harbor, but two concrete piers provided a good artificial shelter. For a ship, the company wanted a ferry modeled closely in mechanical details after the recent Lake Erie ferry ASHTABULA, but equipped for a substantial number of passengers. The company considered ordering the new ship from the Great Lakes Engineering Works, which had built the ASHTABULA, but concluded it would be impossible to bring her through the Welland Canal as it then was.
Consequently, the OCFCo ordered the ship from the Canadian Shipbuilding Company of Toronto. Great Lakes Engineering built her engines, however. She was named ONTARIO No. 1 and was launched in April, 1907. She had a capacity of about 30 cars and a top speed of 15 miles per hour. Her route was 55 nautical or 63 statute miles, and she was expected to make two round trips a day when traffic was sufficient. She cost about $370,000.
The BR&P built a slip on its Charlotte extension at Genesee Dock, about two and a half miles from the mouth of the Genesee River. The ferry had an orthodox four-track layout, but the apron was built so that the turnout to the port wing track came off the starboard center track. Similarly, the turnout to the starboard wing track came off the port center track This unusual arrangement (which had previously been used at Conneaut), had the advantage of a less sharp turnout for each wing track, but placed a diamond in the center of the apron.
The BR&P spent $52,000 on the Genesee Dock terminal facilities. The Grand Trunk built an orthodox apron and slip in Cobourg.
ONTARIO No. 1 was ready for service by fall. She sailed from Genesee Dock for the first time November 19, 1907, with 28 cars of bituminous coal for Grand Trunk locomotives. Cobourg, which now had visions of becoming a major port, celebrated greatly when the ferry arrived. In the afternoon, Captain F. D. Forrest, her first master, took her south with 28 empty hoppers.
The company did not immediately advertise for passengers, but in 1909, began to carry them between Memorial Day and the end of September. At first, service was offered four days a week. leaving Genesee Dock at 9:15 A.M. and leaving Cobourg at 3:30 P.M. on the return trip, after a 75-minute lay-over. The trip was scheduled for five hours northbound and four and a half south-bound, presumably in the expectation that the ferry could make better speeds with the lighter southbound cargoes. In later years, there were minor changes in schedule, mainly to allow more lay-over time in Cobourg. To the end, however, the company adhered to the general practice of a summer passenger sailing from Rochester in the vicinity of 9:00 A.M. with return in the afternoon. ONTARIO No 1 was fitted with berths for 90 people, buffet facilities, a music room, and what were by the standards of the car ferries, ample public accommodations. She was licensed for 1000 deck passengers.
The Ontario Car Ferry Company was the only car ferry line on the Lakes to have a regular boat train connection. Beginning in 1909, with the opening of passenger service, the BR&P scheduled a boat train out of its Rochester station half an hour before sailing time. The boat trains, number 407 northbound and 406 southbound, were well patronized during the summer months and ran for 33 seasons.
The Ontario Car Ferry Company was financially successful. In 1912 it began to pay each of its two owners an annual dividend of $12,500. By the winter of 1915, ONTARIO No. 1 was able to mark up her two-thousandth round trip. In seven years of service, she had encountered no major accidents. Traffic had increased to a level that justified a second ferry, and in 1914, the company ordered ONTARIO No. 2 from the Polson Iron Works of Toronto. She was designed by William Newman, and cost $458,000. In most respects. she was very similar to ONTARIO No. 1 being also designed for 1000 day passengers. The company hoped to have her ready for the 1915 passenger season, but as is so frequently true, she could not be completed in time, and was put in service only on October 1, 1915.

Ontario No. 2 had ample passenger accommodations and – as one might expect of a ship that was ordered two years after the Titanic disaster – boats for all.
With the arrival of ONTARIO No. 2 the company began to operate passenger service daily except Sunday from July 1st through the Labour Day weekend, with three weekly trips in June and September.
The company never carried passengers between October and May, apparently preferring the flexibility in dispatching of freight-service-only for the seasons when storms and ice descended on the Lakes.
The long approach to Genesee Dock up the river was frequently an operating problem, and on January 25, 1920, both ferries were caught in pack ice for several hours. The company continued its admirable freedom from major accidents, however. [See Footnote for another news item about an ice jam in 1918].
-- a data listing --
**Bonds broken and formed (calculated, gas phase, 298.15 K, bond dissociation enthalpies in kJ/mol, from a machine-learned potential, ±3 kJ/mol)**

C=CC(NC=CP(C)C)c1ccc(N)cc1 + ClCl -> Cl + C=CC(Cl)(NC=CP(C)C)c1ccc(N)cc1; broken H-C in C=CC(NC=CP(C)C)c1ccc(N)cc1 316.6, Cl-Cl in ClCl 242.0; formed H-Cl in Cl 431.1, C-Cl in C=CC(Cl)(NC=CP(C)C)c1ccc(N)cc1 257.0; ΔH 558.6 - 688.1 = -129.5 kJ/mol

C=CC(NC=CS(C)(=O)=O)B(O)O + ClCl -> C=CC(Cl)(NC=CS(C)(=O)=O)B(O)O + Cl; broken C-H in C=CC(NC=CS(C)(=O)=O)B(O)O 316.1, Cl-Cl in ClCl 242.0; formed C-Cl in C=CC(Cl)(NC=CS(C)(=O)=O)B(O)O 255.2, H-Cl in Cl 431.1; ΔH 558.1 - 686.3 = -128.2 kJ/mol


## Electron affinities of radicals, calculated (isolated molecules, 298.15 K, from a machine-learned potential, ±1.9 kJ/mol)

| radical | anion | electron affinity (kJ/mol) |
| --- | --- | --- |
| [NH]C1CCSCC1F | [NH-]C1CCSCC1F | 128.2 |
| N#C[CH]NCC(=O)O | N#C[CH-]NCC(=O)O | 159.4 |
| C=CCC=CC(=O)[CH]O | C=CCC=CC(=O)[CH-]O | 166.4 |
| N#CCN[CH]C(=O)O | N#CCN[CH-]C(=O)O | 168.9 |
| [O]N=Cc1csnn1 | [O-]N=Cc1csnn1 | 222.1 |
| C=CCC=CC(=O)C[O] | C=CCC=CC(=O)C[O-] | 227.1 |
| [C]#CCCCCN=[N+]=[N-] | [C-]#CCCCCN=[N+]=[N-] | 302.8 |
| [C]#Cc1nnns1 | [C-]#Cc1nnns1 | 412.5 |
Back to the page.
ONTARIO No. 1 managed to avoid disaster on a particularly perilous passage in the mid-1920’s. On Sunday, January 6, 1924, she sailed from Genesee Dock in a strong wind, but on a sea that was initially calm. Once out of the lee of the American shore, the ship found herself in 20-foot waves, driven by a gale that reached 75 miles per hour. Captain C. E. Redfearn found that his ship was making only about one and a half miles per hour into the gale, and concluded he did not dare try to put into Cobourg. He decided to proceed west to Toronto to take advantage of a better harbor and possibly calmer seas.
ONTARIO No. 1 was equipped with radio — she had been the first ship on Lake Ontario to have it — and Redfearn was able to stay in communication with the company office at Cobourg and with ONTARIO No. 2, which was southbound in the same storm. ONTARIO No. 2, he learned, made Genesee Dock by nightfall. Redfearn told C. H. Nicholson, the company’s port captain at Cobourg, to alert the lighthouse keepers along the Ontario shore to Toronto. Since the season of navigation had closed, the lighthouses were normally not operating. At Newcastle and Bowmanville, the seas were too heavy to permit the tenders to reach the lighthouses to start them. At Port Union, the Canadian National Railways agent put out fusees along the shore as an aid.
By 2:00 A.M. Monday, ONTARIO NO 1 was off Toronto but the seas were so heavy and visibility so poor that Redfearn decided against putting in. The lights at the Eastern Gap had been dismantled for the season, but the harbormaster had lit the Gibraltar light. Being unwilling to chance an entry under these conditions, Redfearn had his ship cruise off Fort Credit until dawn, where he brought her into Toronto with all hands and cargo safe. Three feet of ice had formed forward on the spar deck and huge icicles had formed on the promenade. The car deck had been periodically flooded by waves, and there was about a foot of water in the hull.
The ferry anchored in Toronto harbor, pumped out her hull and otherwise made ready for sea again. On Tuesday, she left for Cobourg, arriving in the afternoon. As she entered Cobourg harbor, the city rang the bell in the city hall in celebration, and the bells of St Peter’s Church played the Doxology.
At this time, the two car ferries differed mainly in that ONTARIO No. 1 had an open upper pilot house and ONTARIO No. 2 an enclosed one. For reasons of visibility, Ontario No. 1 during her harrowing trip to Toronto, had been navigated largely from the open pilot house, where her officers and wheelsman had suffered greatly from the elements. As a consequence. the company enclosed the open pilot house changing ONTARIO NO. 1‘s profile noticeably.
In 1925, Captain Redfearn moved up to the ONTARIO No. 2, which was considered the line’s flagship, when Captain Forrest died. Forrest had moved to the newer ferry when she was completed. Redfearn was replaced on ONTARIO No. 1 by Samuel H. McCaig, who had been first mate on the ship since she came out. He had made over 10,000 crossings for OCF, more than any other man, and had logged over 550,000 miles in the company’s service.
The middle 1920’s were prosperous years for the company. It had begun carrying automobiles on flat cars (having no direct highway access to the apron at Genesee Dock), and was developing a tourist traffic to supplement the old day-excursion trade. The line carried about 70,000 passengers per season in the mid-20’s, and in 1925, ferried 12,863 loaded railroad cars. The mid-Pennsylvania coal field on which the BR&P was so dependent, was declining rapidly in the 1920’s, but the car ferry’s traffic was still largely coal in hoppers. The OCFCo paid dividends to each owner of $25,000 in 1927, $50,000 in 1928, and $75,000 in 1929.
The Buffalo Rochester & Pittsburgh suffered heavily from the depression, and in 1932 was absorbed by the Baltimore & Ohio, with which it had worked closely for many years. The B&O had provided the BR&P with its entry into Pittsburgh, and was its principal traffic interchange. The merger was doubtless wise, since a line so dependent upon a declining coal field was no longer viable as a separate entity. The change, like the absorption of the Grand Trunk into the Canadian National a decade earlier, made little difference to the car ferry line.
The OCF continued operations as before. The B&O continued to operate the boat train through 1942, but then dropped it. As late as 1945, the company carried over 43,000 passengers in each direction. Thereafter, passenger traffic declined rapidly, falling to about 22,000, or half the 1945 level, by 1949. The excursion business fell away before the increased supply of automobiles after the war, or the convention or mass-outing business that the company had cultivated for many years had largely drifted away. The company’s route was not geographically placed to carry the heavy movements of motorists that the Lake Michigan lines enjoyed.
The decline of freight traffic went along at about the same rate. In 1945, the OCFCo carried 854,916 tons of cargo, of which 601,073 were coal. BY 1949, all traffic was down to 425,651 tons, of which only 192,773 were coal. For the first time in the company’s history, all other cargo amounted to a greater volume than coal. The Canadian National was increasingly dependent on Canadian coal from Cape Breton Island, and its American sources now were farther west, so that the Niagara gateway was more appropriate than the car ferry line. The OCF’s profit of $10,071 in 1945 was its last. By 1948, its deficit reached $189,054.
In addition to economic factors which would have killed the Ontario Car Ferry Company in any case, the line was confronted with a technical problem that made it urgent to quit. By 1949, ONTARIO No. 1 was 42 years old and ONTARIO No. 2 was 34. As a consequence of the Noronic’s burning in Toronto harbor on September 17, 1949, the Canadian authorities increased their inspection standards to a level that the OCF felt its ships could no longer meet. ONTARIO No. 1 was laid up for lack of traffic in August, 1949, and the company decided against trying to extend her certificate. ONTARIO No. 2 was operating under a certificate due to expire at the end of April, 1950, and the company decided to give up beforehand. In December, 1949, it petitioned the Inter-state Commerce Commission for permission to abandon, and received it. On April 30, 1950, Captain William Bryson brought ONTARIO No. 2 into Cobourg for the last time. The company operated as long as the law allowed.
The two ferries were too large to go through the St. Lawrence to salt water, and there was no demand for them for further service on the Lakes. The company estimated that they had a scrap value of $75,000, but they needed some $950,000 in repairs to be able to return to service. Since car ferries of the triple expansion type were obsolete by 1950, there were no buyers, and both ships were scrapped. ONTARIO No. 1 was cut apart at Port Colborne in 1951. ONTARIO No. 2 was stripped to the car deck at Port Dalhousie in 1951, and scrapped at Hamilton in July, 1952.
The page is interrupted here by numbers from a calculation:
+++
## Enthalpies of isomers (calculated, gas phase, 298.15 K)

### C7H15NS (±1.7 kJ/mol)

| isomer | enthalpy above the lowest of these (kJ/mol) |
| --- | --- |
| C[C@@]1(S)CCCCCN1 | 25 |
| NC[C@H]1CC[C@H](S)CC1 | 0 |
| CN(C)CSCC1CC1 | 163 |
| CS[C@@H]1CCC[C@H](N)C1 | 3 |
| CN(C)[C@@H]1CCCSC1 | 62 |
| CS[C@H]1CC[C@H](N)CC1 | 2 |

### C15H16N4O (±4 kJ/mol)

| isomer | enthalpy above the lowest of these (kJ/mol) |
| --- | --- |
| CN(C)c1ncn(COc2cccc3ccccc23)n1 | 0 |
| CC(C)c1ccc(CNc2ncco2)c2ccnnc12 | 52 |
| CN(C)c1cccc2c(NCc3ccon3)cncc12 | 132 |

### C10H12O4S (±1 kJ/mol)

| isomer | enthalpy above the lowest of these (kJ/mol) |
| --- | --- |
| C[S@@](=O)[C@@H](O)C(=O)COc1ccccc1 | 1 |
| C[S@@](=O)[C@H](O)C(=O)COc1ccccc1 | 0 |
+++
Footnote 1
A news story in the Cobourg World Friday February 15, 1918.
When car ferry Ontario No. 1 left Rochester on Friday evening about 6:30 o’clock, Capt. McCaig and crew did not expect to be held up for the night a few miles from shore by an ice jam, but such was their unpleasant experience. About three miles off shore the ferry ran into what seemed to be almost a solid field of ice, which could not be seen from the surface and they were forced to remain in that position until seven o’clock on Saturday night, the wind and ice taking them practically where they would.
The ice, it is stated, could be seen a long way down beyond the bottom of the boat. At one time during the night the ferry was taken twelve miles off its course. The large two ton anchor was dropped upon the ice in order to break it, but without effect. The ferry finally got clear of the jam by running cars towards the stern and thus allowing the boat to slip off backwards. It was an experience they will not care to have repeated.
Captain Samuel Herbert McCaig was a resident of Lakeport.
Footnote 2
Not cyanide but “syenite,” as in nepheline syenite, a mineral used in glass and pottery production.
The source of the nepheline syenite was a mine operated by Canadian Nepheline, Ltd., at a location known as Blue Mountain ridge, in Methuen township, Peterborough County, about 30 miles northeast of the town of Peterborough. From 1938 to the end of the ferry operation in 1950, the American Nepheline Corporation, a subsidiary of the Canadian company whose plant was located immediately south of the ferry dock at Rochester, received this material in 4-inch chunks, ground it to the consistency of fine flour, and then shipped it either in bags or in bulk to several potteries and glassware producers in the northeastern U.S.
Correction thanks to Mike Shea.
More Detail and Information:
Coal to Canada: A History of the Ontario Car Ferry Company, 2000: Steampower Publishing, Port Hope, Ontario.
by Ted Rafuse. Out of print but copies available at Cobourg Library